Data.
~~~
# Electron affinities of radicals, calculated (isolated molecules, 298.15 K, ±2 kJ/mol)

| radical | anion | electron affinity (kJ/mol) |
| --- | --- | --- |
| [O]CC1(F)CCC(S)C1 | [O-]CC1(F)CCC(S)C1 | 236.2 |
| OCC1(F)CCC([S])C1 | OCC1(F)CCC([S-])C1 | 229.7 |
| [CH2]C(=O)OC=CC=CC1CCC1 | [CH2-]C(=O)OC=CC=CC1CCC1 | 218.7 |
| [CH2]C(=O)CC(C)(C)NC(C)=O | [CH2-]C(=O)CC(C)(C)NC(C)=O | 246.7 |
| CC(=O)[CH]C(C)(C)NC(C)=O | CC(=O)[CH-]C(C)(C)NC(C)=O | 236.3 |
| CC(=O)CC(C)(C)[N]C(C)=O | CC(=O)CC(C)(C)[N-]C(C)=O | 280.9 |
| [CH2]C(=O)NC(C)(C)CC(C)=O | [CH2-]C(=O)NC(C)(C)CC(C)=O | 176.1 |
| [CH2]C(=O)CC=C=CCl | [CH2-]C(=O)CC=C=CCl | 218.5 |
| CC(=O)[CH]C=C=CCl | CC(=O)[CH-]C=C=CCl | 226.0 |
~~~

Task.
Count the lines before this that hold "CC1CCC1".

Answer.
1

by Erik Chelstad, CTO of Observa

The goal of this blog post is to introduce some of the concepts around artificial intelligence (AI), explain how they might be applied to retail and CPG now, and discuss what the future may hold.  I’m going to be as succinct as possible and use as few buzzwords as I can in the explanations.  The intent is not to let you win a bet around the bean-bag corral with your IT team but to provide a guide for where you might want to apply or learn about applying some of the more recent technology developments to your business.

AI in its current form is pretty much anything that a machine does that makes it seem smart to you, the human observer.  It might be a robot shelf stocker or a plugin for your spreadsheet.  Don’t worry about the nerds getting in a turf war over this one; the definition of AI will be redefined constantly.

Machine learning is just a subset of AI where programmers give a computer a bunch of data and it will learn from the data, without us having to tell it how.  For instance, if you feed all of your sales data for the last ten years into a computer with machine learning, it will be able to tell you what numbers you can expect at a new chain or what sales lift a new planogram will provide.


What’s Happening Right Now?

Here are a few concepts that are in production right now.  They will get better as time progresses, but they have the potential, even in their current form, to give you a competitive advantage.

Computer Vision and Image Recognition

This is a hot topic with many new developments—from calculating share-of-shelf to detecting cancer.  It doesn’t hurt that image recognition creates really cool pictures that people can actually see and share.  This technology can be used to look for your logo on social media, detect share-of-shelf or planogram compliance in store photos, or ensure that your brand standards are being upheld.  It works on both still images and video.

Two different subtopics you should understand here are “image classification” and “object detection.”  Image classification is the older technology that lets you know that the picture has a certain concept in the image.  These concepts can be anything from “happy” to “sad” to “dark blue” to “milk.”  Making this useful requires thousands of photos for each concept to be part of the input for the machine.  It is useful for recognizing broad concepts, but not for counting or measuring.  An example of image classification is the following:

Object detection is newer in practice, and actually locates each target object in the image.  You’ll see this when there are boxes around the things you’re looking for.  This can require fewer images upfront but more work for humans because each image fed to the machine will need to have boxes drawn around the items in the picture.  Object detection does let you count items in an image and determine their locations.  Here’s an example of object detection:


Sentiment Analysis

This is the use of AI to determine human attitudes when people talk about a topic.  It can be used to measure the overall attitude of consumers toward your product, flag extremely positive or negative comments for review, or compare your brand to another in the media.  Examples of this (and why it is not a simple problem) include the following:

  • This soup is not like the usual garbage I hate. (positive)
  • The salad tasted like it was supposed to be healthy. (negative)
  • My friend said it was the best! (negative)

There are many commercial services out there that provide sentiment analysis, and you don’t have to have much in the way of data, so it’s pretty easy to get started.


Predicting Consumer Interests

This is a classic use case for AI that most of us have been using for years when we use Amazon and Netflix.  An easy way to think of this is as the technology behind, “If you like this, you might like….”  The predictions are getting more and more accurate, and, using this type of technology, you can identify which products to put on the shelf during the next reset or what packaging will be most appealing to a new segment of customers.  The challenge here is that you need to have an extensive data set about customers and their interactions with your products, as well as any others.  Retailers that sell many brands can capture this data, and those that are online get even more because they can see how long someone virtually “stands” in front of a product or what other items are part of their buying journey.


Predictive Analytics

This is another golden oldie, as far as this technology is concerned, but now it uses more data!  Most everyone has taken a set of sales numbers, put it into Excel, and forecast what the next year or quarter would look like.  Now they do the same but put in data from everywhere: oil futures, ocean currents, millennial marriage rates, winning scores in the Super Bowl, and so on.  You can use this to predict store order rates, product portfolio per location, and so on.  This is also available all over and pretty much only requires the data you already have, and in as much detail as you can get—the finer the detail, the better.


Natural Language Processing

Through this method, we can take a normal human request or comment and turn it into commands that a machine can understand.  This eliminates the need for people to burn their time (your money) answering routine service, support, and sales requests—for instance, customers calling in and asking how to replace the batteries on their old remote or emailing to ask for a vegan recipe with your almond butter.  Imagine giving them a personalized answer in minutes that doesn’t require you to keep staff at the ready.  This requires some training on things that only you or your employees know, but it is getting easier and easier now that computers can deduce what the questions are and reply in kind.

Examples in the real world that you may have encountered are the home personal assistants like Google Home and Amazon Alexa.  No, the old phone trees that can read your bank statement don’t count anymore.



What’s Happening in the Future?

Here are some ideas that are in the works but won’t be forcing a change on you in the near future.  You’ll certainly hear about them in the news and possibly from your board of directors, so it’s good to stay informed and not leap unless you can afford it.

  • Self-driving cars – Lots of money and hype around this. Legal concerns are going to be a giant hurdle.  I personally worked in the avionics industry, and just getting approval for a device that could make recommendations to a pilot would take the better part of a decade.  Look for internal usage, like forklifts and self-organizing warehouse pods way before a delivery van is moving goods across state lines for just-in-time delivery.
  • Human-less stores – Amazon knows how to throw a media party, as shown by their Go store, that’s for sure. With the high-maintenance (yup, that’s going to cost more than the initial setup) costs and Amazon’s proclivity for secrecy, no one else is going to be using this or helping turn it into reality anytime soon.
  • Walmart robots – This is a cool concept to capture real-time shelf information, and it will probably work in individual stores, if at a fairly high cost. Engineers will first get it working in simple situations (straight shelf, no customers, aligned products), but struggle with changing store layouts, messy products, and so on.  When this does fly, it will only fit into large-format big box stores but will need further innovation to go anywhere else.
  • Drones – It was easy to imagine how cool this could be when the $99 version showed up under everyone’s Christmas tree in 2016. Now come the legal realities and costs associated with government requirements such having a trained pilot attached to each autonomous vehicle.  Watch for Amazon to take the lead on this one because they have the deepest pockets and an owner who just loves flying toys like rockets and cargo planes.